Nant on Windows Vista 64 - nant

I was wondering if anyone has successfully ran Nant on Windows Vista 64 bit version. It keeps failing with
[sysinfo] Setting system information properties under sys.*
Property name 'sys.env.CommonProgramFiles(x86)' is invalid.

(calculated results from elsewhere)
<<<
Crystal structures (calculated, ±5 kJ/mol per atom)

Ho2OsAu
Space group Fm-3m (No. 225), 16 atoms in the conventional cell
Cell: a = 6.881 Å
Ho ×8 at 0.2500 0.7500 0.7500
Os ×4 at 0.0000 0.0000 0.0000
Au ×4 at 0.0000 0.5000 0.0000
Volume 81.4 Å³ per formula unit, formation energy -188 kJ/mol
Same arrangement of atoms: Ta2NbMo, MgEr2Tc, MnTc2Sb, YTmIr2

LiSr3TaO6
Space group R-3c (No. 167), 66 atoms in the conventional cell
Cell: a = 9.762 Å, c = 11.139 Å
Sr ×18 at 0.0000 0.6472 0.2500
Li ×6 at 0.6667 0.3333 0.0833
Ta ×6 at 0.6667 0.3333 0.3333
O ×36 at 0.6911 0.5099 0.2291
Volume 153.2 Å³ per formula unit, formation energy -3335 kJ/mol
Same arrangement of atoms: LiSr3RuO6, Ca3CoScO6, K3NaFeCl6, Sr3MgPtO6

-----

## CsMg14YO16 polymorphs (computed, ±7 meV/atom)

a) Pm, 392.3 Å³ per formula unit, energy above the lowest 0 meV/atom
   Cs: 6 O at 3.08–3.70 Å
   Y: 7 O at 2.35–2.42 Å
   Mg: 4 to 6 O at 1.92–2.52 Å
   O: 2 to 6 Mg at 1.92–2.52 Å, 0 to 2 Cs at 3.08–3.70 Å, 0 to 2 Y at 2.35–2.42 Å

b) Pm, 414.1 Å³ per formula unit, energy above the lowest 38 meV/atom
   Cs: 5 O at 2.80–3.41 Å
   Y: 6 O at 2.10–2.37 Å
   Mg: 5 to 6 O at 1.95–2.57 Å
   O: 3 to 6 Mg at 1.95–2.57 Å, 0 to 2 Y at 2.10–2.37 Å, 0 to 2 Cs at 2.80–3.41 Å
>>>
-- end --

Yes, it works. NAnt is by default built for 32-bit. Therefore, one has to remember to run this in a 32-bit command prompt or PowerShell. I run NAnt scripts out of PowerShell (x86) mode on a Vista 64 machine, but an SDK prompt (32-bit) would works as well.

It also has worked well for me. I do run as Scott said in a 32bit command prompt.
It could also be just a specific thing you are trying to capture that nAnt is not expecting.

I've been using NAnt on my Windows 7 64 bit environment, and have found that in order to do so (without needing to use a 32bit command environment) is to simply remove the reference in your NAnt scripts to sysinfo.
I have been through our build scripts over and over and cannot see any downside to removing this setting, as I cannot prove that I'm using the result of it anyway, other than to dump lots of data to the screen which is invaluable during debugging!!
Hope this helps!


Win'2019 is detecting my scripts with the Win32/Casur.A!cl trojan

I have a windows batch script that, depending on the user menu selection, opens a powershell.exe and passing a variable to run a .ps1 script. I then use Bat To Exe Converted (v3.0.10) to convert it to an exe. A few hours ago I made changes to the PS script and copied it to the Win'2019 server and it accepted it. Now, I just changed two letters in a write-host message command and it keeps quarantining the file. Since this will be passed to customers I can't be telling them to ignore it or white list it.
I'm guessing the .bat and .ps1 files are throwing Windows Defender off. Funny how it was fine just a few hrs ago. Even if I undo the 2 letters I added it still deleting the exe.
The .bat is quite big and it'd be very difficult for me to convert and add inside the .ps1 script in hope of not setting off the trojan. What other options do I have to fix this? Is there a process or url to notify MS about this to get them to fix this false positive?
NOTE: No other Windows version or 3rd party antivirus that I've tried is detecting the exe infected. Only Win'2019's Defender is.
It looks like MS has fixed the false-positive with my code. I came in to work this morning and tried to copy the exe again and this time it worked. I didn't even contact MS (we don't have a support contract anyway).
Btw the exe consisted of a bat and ps1 script that just downloads some public install files (such as 7zip) from an https address, saves them and when running the exe the user would just get a menu of which of the downloaded programs they want to install.
The issue can be reproduced creating a simple new console application (Language : C++) with Visual Studio 2019 (Community Edition) and then just run program: Ctrl + F5. The solution that worked for me, to run the program, was to add the folder as an exclusion in Windows Defender Antivirus. I couldn't find any solution on other threads

What follows is a data listing that someone left in the article.
<<<
# Mixtures of solids and their lowest-energy products at 0 K (calculated, from a machine-learned potential)

InF3 + Rh: no products of lower energy found
RhF3 + XeF4: no products of lower energy found
ThI4 + Be: no products of lower energy found
FeF3 + BaF2 → BaFeF5   -9 ± 1.2 kcal/mol

-----

Crystal structure (calculated, machine-learned potential, ±0.7 kcal/mol per atom)

CoMn3Fe2P6O24
Space group P1 (No. 1), 36 atoms in the conventional cell
Cell: a = 8.148 Å, b = 8.226 Å, c = 8.485 Å, α = 61.05 °, β = 61.77 °, γ = 62.36 °
Mn ×1 at 0.3608 0.3542 0.3539
Mn ×1 at 0.1467 0.1391 0.1444
Mn ×1 at 0.6402 0.6491 0.6443
Fe ×1 at 0.0014 0.0001 0.9889
Fe ×1 at 0.5016 0.4986 0.5023
Co ×1 at 0.8515 0.8518 0.8566
P ×1 at 0.4473 0.7508 0.0506
P ×1 at 0.7522 0.0478 0.4546
P ×1 at 0.0412 0.4597 0.7491
P ×1 at 0.9600 0.5382 0.2469
P ×1 at 0.2504 0.9520 0.5489
P ×1 at 0.5500 0.2511 0.9517
O ×1 at 0.6789 0.8917 0.4894
O ×1 at 0.8901 0.5172 0.6616
O ×1 at 0.4836 0.6861 0.8977
O ×1 at 0.2420 0.9109 0.0680
O ×1 at 0.6041 0.8238 0.0170
O ×1 at 0.4307 0.5910 0.2530
O ×1 at 0.9080 0.0685 0.2538
O ×1 at 0.5908 0.2518 0.4389
O ×1 at 0.0106 0.3843 0.1695
O ×1 at 0.2491 0.4493 0.6042
O ×1 at 0.9475 0.7448 0.0936
O ×1 at 0.1810 0.9823 0.4004
O ×1 at 0.8170 0.0071 0.6126
O ×1 at 0.0473 0.2520 0.8960
O ×1 at 0.7524 0.5498 0.3944
O ×1 at 0.9930 0.6071 0.8345
O ×1 at 0.4128 0.7480 0.5671
O ×1 at 0.0969 0.9342 0.7506
O ×1 at 0.5689 0.4089 0.7477
O ×1 at 0.3884 0.1820 0.9886
O ×1 at 0.7532 0.0908 0.9340
O ×1 at 0.5160 0.3192 0.1014
O ×1 at 0.1114 0.4937 0.3285
O ×1 at 0.3228 0.1129 0.5054
Volume 417.6 Å³ per formula unit, formation energy -1802 kcal/mol

-----

# Crystal structures (calculated, machine-learned potential, ±0.05 eV per atom)

### Pb3SbN
Space group Cm (No. 8), 20 atoms in the conventional cell
Cell: a = 12.762 Å, b = 6.876 Å, c = 7.092 Å, β = 123.28 °
Sb ×4 at 0.9745 0.2488 0.9728; neighbours 5 Pb at 3.18–3.27 Å
Pb ×2 at 0.7604 0.0000 0.5371; neighbours 1 N at 2.25 Å, 2 Sb at 3.27 Å
Pb ×2 at 0.6893 0.5000 0.9735; neighbours 1 N at 2.25 Å, 2 Sb at 3.23 Å
Pb ×2 at 0.7611 0.5000 0.5381; neighbours 1 N at 2.25 Å, 2 Sb at 3.27 Å
Pb ×2 at 0.6885 0.0000 0.9732; neighbours 1 N at 2.25 Å, 2 Sb at 3.23 Å
Pb ×4 at 0.9698 0.2499 0.4171; neighbours 2 N at 2.27 Å, 1 Sb at 3.18 Å
N ×2 at 0.6059 0.5000 0.5992; neighbours 4 Pb at 2.25–2.28 Å
N ×2 at 0.6056 0.0000 0.5990; neighbours 4 Pb at 2.25–2.27 Å
Volume 130.1 Å³ per formula unit, formation energy 1.78 eV per formula unit

---

### Pb2Si5N8
Space group Pbca (No. 61), 120 atoms in the conventional cell
Cell: a = 9.783 Å, b = 13.691 Å, c = 10.859 Å
Si ×8 at 0.2629 0.8364 0.6049; neighbours 4 N at 1.72–1.75 Å
Si ×8 at 0.2673 0.7228 0.8386; neighbours 4 N at 1.72–1.78 Å
Si ×8 at 0.5223 0.8346 0.7450; neighbours 4 N at 1.71–1.75 Å
Si ×8 at 0.4975 0.7917 0.0248; neighbours 4 N at 1.70–1.79 Å
Si ×8 at 0.3619 0.9659 0.1812; neighbours 4 N at 1.71–1.77 Å
Pb ×8 at 0.3362 0.9830 0.8990; neighbours 6 N at 2.42–3.03 Å
Pb ×8 at 0.4272 0.0754 0.6110; neighbours 5 N at 2.32–3.13 Å
N ×8 at 0.2478 0.0386 0.0947; neighbours 2 Si at 1.72–1.77 Å, 2 Pb at 2.32–2.42 Å
N ×8 at 0.4691 0.9051 0.0836; neighbours 2 Si at 1.70 Å, 2 Pb at 2.45–2.62 Å
N ×8 at 0.2563 0.8890 0.2662; neighbours 2 Si at 1.72–1.74 Å, 2 Pb at 2.44–2.51 Å
N ×8 at 0.5429 0.9579 0.7276; neighbours 2 Si at 1.71 Å, 2 Pb at 2.34–2.77 Å
N ×8 at 0.3503 0.7213 0.9844; neighbours 3 Si at 1.75–1.79 Å, 1 Pb at 3.13 Å
N ×8 at 0.6038 0.7689 0.6299; neighbours 3 Si at 1.73–1.75 Å
>>>
(end of the data)

Can the TFS PowerShell on Target Machines task execute in x86 mode?

We have a custom PowerShell script that calls into the BizTalk PowerShell Extensions, that needs to be invoked by a TFS Agent (from Release Management).
The thing is, the BizTalk PowerShell Extensions requires x86 mode, whereas TFS PowerShell on Target Machines task seems to be executing the PowerShell on Target Machines in x64.
Is it possible to solve this by using any of the below approaches?
By using some undocumented argument to the PowerShell on Target Machines task?
Have a x64 script invoke the 'real' scripts in x86 mode. I'm not really familiar with PowerShell, and it might be trivial to do, but I would need to figure out how pass my arguments to the x86 script.
Run the TFS agent service in x86 (e.g. via CorFlags)? I'm not even sure this would even work, and it feels dirty too....
SysWow64 technology allows you to execute 32-bit apps in a 64-bit environment.
On your target machine, please execute PowerShell scripts using the below the app
This would be the 32-bit version of PowerShell.exe and will let you execute your files.
In your batch file, you can make this configuration

Visual Studio Code Powershell extension does not recognize profile while debugging

I’m using the Powershell extension for Visual Studio Code. I updated the profile:
To include some functions and variables that I want to make available to other scripts. When I reference a variable from the profile within another script, it does not appear that the profile has been loaded. I suspect this because the variable value is blank when I query it from the VS Code console. If I run the same test from the standard Powershell console with an associated profile, the variable value is resolved.
Can anyone tell me what, if anything, I need to do to use a Powershell profile in VS Code while debugging?
There are several profiles. The starting point is the four locations that you can find by reading the following properties of PowerShell's built-in $profile variable.
As noted in this article by The Scripting Guy, because Windows has both Powershell and the Powershell ISE, you have at least two possible values of Current Host, so at least 6 profiles.
I've tested this in the Visual Studio Code terminal window, and it seems that the "CurrentHost" profiles are the same as you get by simply running a powershell instance. I'd assume then that Code isn't seen as a distinct host, and just runs a normal powershell.
Once you've got that far, there's another possible complication, which is that the AllUsers profiles are down in C:\Windows\System32 and hence on a 64 bit system, also mirrored in C:\Windows\SysWOW64\. So depending on whether you are using a 32 or 64 bit editor, and whether the Powershell is hosted in a 32 or 64 bit process, it is quite possible that the file you are editing has no influence on the Powershell.
Inside your debug session run: $profile. This will return the path to currently used profile file, so you can make your changes there.
Alternatively you could change the system wide profile in C:\Windows\System32\WindowsPowerShell\v1.0\profile.ps1
With the just released version 0.10.0 of the VS Code PowerShell extension debugging with a previously loaded profile.ps1 being available is now implemented. Note that the interactive console and the debugger share the same PS session.
If you type $profile in the "PowerShell Integrated Console" of VSCode, you will see the path to the profile used:
Now if you type $profile in a normal terminal, you will see your "normal" profile: C:\Users\xxx\Documents\WindowsPowerShell\Microsoft.PowerShell_profile.ps1
Now the easiest solution that did the trick for me is to create a hard link between the two files (the VSCode_profile.ps1 file didn't exist in my case):
mklink /H Microsoft.VSCode_profile.ps1 Microsoft.PowerShell_profile.ps1
Reload VSCode and you are all set!

'''
Relaxed crystal structures (computed, machine-learned potential, ±0.05 eV per atom)

OsOF4
Space group P2_1/c (No. 14), 24 atoms in the conventional cell
Cell: a = 5.254 Å, b = 12.598 Å, c = 5.562 Å, β = 117.89 °
Os ×4 at 0.3912 0.6457 0.6791; neighbours 1 O at 1.65 Å, 5 F at 1.85–2.06 Å
O ×4 at 0.2615 0.3803 0.1731; neighbours 1 Os at 1.65 Å
F ×4 at 0.7463 0.4741 0.2258; neighbours 1 Os at 1.85 Å
F ×4 at 0.2735 0.5859 0.3394; neighbours 1 Os at 1.85 Å
F ×4 at 0.4663 0.7862 0.5431; neighbours 2 Os at 2.03–2.06 Å
F ×4 at 0.9648 0.2915 0.4300; neighbours 1 Os at 1.85 Å
Volume 81.3 Å³ per formula unit, formation energy −9.09 eV per formula unit

GeAs3
Space group P1 (No. 1), 4 atoms in the conventional cell
Cell: a = 3.746 Å, b = 3.987 Å, c = 5.626 Å, α = 82.70 °, β = 88.11 °, γ = 87.79 °
Ge ×1 at 0.1140 0.8445 0.9770; neighbours 4 As at 2.51–2.85 Å
As ×1 at 0.6136 0.3314 0.4690; neighbours 3 As at 2.45–2.51 Å
As ×1 at 0.1323 0.9142 0.5241; neighbours 2 As at 2.49–2.51 Å, 1 Ge at 2.53 Å
As ×1 at 0.6401 0.4100 0.0300; neighbours 1 As at 2.45 Å, 3 Ge at 2.51–2.85 Å
Volume 83.2 Å³ per formula unit, formation energy 0.18 eV per formula unit

NaBaScB2O6
Space group R-3 (No. 148), 66 atoms in the conventional cell
Cell: a = 5.219 Å, c = 34.460 Å
Ba ×6 at 0.3333 0.6667 0.5636; neighbours 9 O at 2.77–2.82 Å
Na ×6 at 0.0000 0.0000 0.6224; neighbours 6 O at 2.37–2.88 Å
Sc ×3 at 0.3333 0.6667 0.6667; neighbours 6 O at 2.11 Å
Sc ×3 at 0.0000 0.0000 0.5000; neighbours 6 O at 2.08 Å
B ×6 at 0.6667 0.3333 0.6293; neighbours 3 O at 1.38 Å
B ×6 at 0.6667 0.3333 0.5363; neighbours 3 O at 1.37 Å
O ×18 at 0.9672 0.5322 0.6296; neighbours 1 B at 1.38 Å, 1 Sc at 2.11 Å, 2 Na at 2.37–2.88 Å, 1 Ba at 2.82 Å
O ×18 at 0.3634 0.1813 0.5369; neighbours 1 B at 1.37 Å, 1 Sc at 2.08 Å, 2 Ba at 2.77 Å
Volume 135.5 Å³ per formula unit, formation energy −34.48 eV per formula unit

GdHB2O5
Space group P2_1 (No. 4), 36 atoms in the conventional cell
Cell: a = 5.559 Å, b = 11.732 Å, c = 5.564 Å, β = 102.19 °
Gd ×2 at 0.5566 0.5758 0.4539; neighbours 8 O at 2.22–2.54 Å
Gd ×2 at 0.9895 0.4503 0.1005; neighbours 8 O at 2.28–2.58 Å
B ×2 at 0.6376 0.8694 0.3511; neighbours 4 O at 1.42–1.54 Å
B ×2 at 0.8313 0.1487 0.1106; neighbours 4 O at 1.41–1.53 Å
B ×2 at 0.6067 0.2900 0.3561; neighbours 3 O at 1.34–1.41 Å
B ×2 at 0.8678 0.7281 0.1147; neighbours 3 O at 1.34–1.40 Å
H ×2 at 0.2797 0.8907 0.3120; neighbours 1 O at 0.97 Å
H ×2 at 0.9282 0.0249 0.3693; neighbours 1 O at 1.00 Å
O ×2 at 0.6596 0.1862 0.2655; neighbours 2 B at 1.37–1.48 Å, 1 Gd at 2.52 Å
O ×2 at 0.7774 0.8336 0.1699; neighbours 2 B at 1.39–1.46 Å, 1 Gd at 2.58 Å
O ×2 at 0.0224 0.0705 0.2680; neighbours 1 H at 1.00 Å, 1 B at 1.53 Å, 2 Gd at 2.48–2.52 Å
O ×2 at 0.3916 0.9224 0.2176; neighbours 1 H at 0.97 Å, 1 B at 1.54 Å, 2 Gd at 2.48–2.54 Å
O ×2 at 0.7043 0.3929 0.3318; neighbours 1 B at 1.34 Å, 2 Gd at 2.34–2.44 Å
O ×2 at 0.8176 0.6256 0.1968; neighbours 1 B at 1.34 Å, 2 Gd at 2.32–2.38 Å
O ×2 at 0.5629 0.7734 0.4911; neighbours 2 B at 1.41–1.48 Å, 1 Gd at 2.33 Å
O ×2 at 0.9731 0.2461 0.0450; neighbours 2 B at 1.40–1.48 Å, 1 Gd at 2.42 Å
O ×2 at 0.2358 0.4530 0.4844; neighbours 1 B at 1.42 Å, 2 Gd at 2.28–2.33 Å
O ×2 at 0.2865 0.5853 0.0970; neighbours 1 B at 1.41 Å, 2 Gd at 2.22–2.29 Å
Volume 88.7 Å³ per formula unit, formation energy −25.44 eV per formula unit

LiBa2Mn2P4O14
Space group P1 (No. 1), 23 atoms in the conventional cell
Cell: a = 5.332 Å, b = 7.554 Å, c = 8.028 Å, α = 102.44 °, β = 90.48 °, γ = 92.34 °
'''

How do I run a windows installer via telnet using the trial version?

I'm evaluating install4j in our company.
We build a win32 installer and we are trying to set up a continuous integration environment to test it.
The CI server is able to upload the installer to the windows target machine (which is a virtualized environment) using FTP, and run batch script that looks like
cd c:\tmp\upload\
my_installer.exe -q -varfile response.varfile -console
Currently we're using the trial version of install4j 5.
When the installer is ran from the command line (cmd.exe over remote desktop) I get a popup window that warns about the trial version.
Installation is frozen until I click ok.
When the installer is ran from telnet the command just hangs and never returns. I believe the reason is that popup window.
To fully evaluate install4j we need to be able see how it fits our CI process.
Is there any workaround for this?
This is a restriction of the evaluation version, with a permanent license key the evaluation dialog will not be shown and the problem will go away.

WinDbg is not loading my symbol files

I'm writing a Kernel mode usb-driver primary for Windows Vista 32bit but hopefully it will also be able to be builded for Win XP, Win Vista, Win 7 32 and 64 bit.
Anyway, I'm debugging from an Windows 7 32bit laptop to a Windows Vista 32bit laptop (the target). The laptops are connected via Firewire and the connection seams to be ok since I can set some breakpoints and step trough parts of my code. All information is in assembly though and WinDbg says "Your debugger is not using the correct symbols..." when I hover over an function in my driver.
Symbol file path is:
Source file path is:
Everything is newly compiled but WinDgb still won't accept my symbol files. Why?
If you can set breakpoints and step through your code it sounds like your symbols are fine. You can try:
!itoldyouso mydriver
If you want the debugger to convince you that your symbols are OK.
I never use the hover feature in the GUI, but it's entirely possible that it just doesn't work properly in some cases.